== Request ==
One line further down contains "0.5434 0.9741". Quote it in full.

== Material ==
<<<
Relaxed crystal structures (calculated, from a machine-learned potential, ±0.05 eV per atom)

Mn7SiO12
Space group I4_1/acd (No. 142), 160 atoms in the conventional cell, origin choice 2
Cell: a = 9.400 Å, c = 18.660 Å
Mn ×16 at 0.9661 0.0000 0.2500
Mn ×16 at 0.2500 0.7500 0.2500
Mn ×16 at 0.7328 0.4828 0.8750
Mn ×8 at 0.0000 0.2500 0.1250
Si ×8 at 0.5000 0.7500 0.8750
O ×32 at 0.1059 0.9000 0.3042
O ×32 at 0.1157 0.3288 0.3247
O ×32 at 0.1755 0.3940 0.1928
Volume 206.1 Å³ per formula unit, formation energy -45.08 eV per formula unit

HBr
Space group Fmm2 (No. 42), 8 atoms in the conventional cell
Cell: a = 5.810 Å, b = 5.864 Å, c = 5.547 Å
H ×4 at 0.5000 0.5000 0.1212
Br ×4 at 0.5000 0.0000 0.8773
Volume 47.2 Å³ per formula unit, formation energy -0.53 eV per formula unit

Sr2Ga2O5
Space group Pbca (No. 61), 72 atoms in the conventional cell
Cell: a = 9.598 Å, b = 10.678 Å, c = 9.937 Å
Sr ×8 at 0.4942 0.7495 0.9942
Sr ×8 at 0.2517 0.7275 0.7542
Ga ×8 at 0.2334 0.5043 0.0335
Ga ×8 at 0.4625 0.5302 0.2636
O ×8 at 0.5108 0.6927 0.2334
O ×8 at 0.3920 0.4387 0.1188
O ×8 at 0.2440 0.6741 0.0130
O ×8 at 0.0904 0.4380 0.1408
O ×8 at 0.1934 0.4321 0.8710
Volume 127.3 Å³ per formula unit, formation energy -24.69 eV per formula unit

Sr3Ca5Mn7TiO24
Space group P1 (No. 1), 40 atoms in the conventional cell
Cell: a = 7.514 Å, b = 7.517 Å, c = 7.519 Å, α = 90.06 °, β = 90.09 °, γ = 90.05 °
Sr ×1 at 0.2552 0.2586 0.7526
Sr ×1 at 0.2578 0.7599 0.7501
Sr ×1 at 0.7578 0.7630 0.7494
Ca ×1 at 0.2350 0.2324 0.2506
Ca ×1 at 0.2362 0.7374 0.2477
Ca ×1 at 0.7667 0.2603 0.7513
Ca ×1 at 0.7337 0.2370 0.2495
Ca ×1 at 0.7412 0.7332 0.2470
Ti ×1 at 0.4986 0.4982 0.4960
Mn ×1 at 0.5003 0.0001 0.0031
Mn ×1 at 0.4995 0.4985 0.0022
Mn ×1 at 0.5004 0.9997 0.4956
Mn ×1 at 0.9965 0.0009 0.0034
Mn ×1 at 0.9990 0.4974 0.0034
Mn ×1 at 0.9966 0.0009 0.4962
Mn ×1 at 0.9992 0.4974 0.4962
O ×1 at 0.2500 0.9722 0.0377
O ×1 at 0.2509 0.5288 0.9768
O ×1 at 0.2496 0.9704 0.4616
O ×1 at 0.2471 0.5257 0.5211
O ×1 at 0.7499 0.0381 0.9706
O ×1 at 0.7519 0.4685 0.0360
O ×1 at 0.7502 0.0390 0.5298
O ×1 at 0.7550 0.4703 0.4685
O ×1 at 0.4754 0.0216 0.7507
O ×1 at 0.5283 0.4712 0.7541
O ×1 at 0.5434 0.9741 0.2498
O ×1 at 0.4778 0.5315 0.2458
O ×1 at 0.0244 0.9841 0.7502
O ×1 at 0.9717 0.5132 0.7508
O ×1 at 0.9669 0.0314 0.2498
O ×1 at 0.0396 0.4805 0.2499
O ×1 at 0.4690 0.2498 0.0385
O ×1 at 0.5302 0.7505 0.9800
O ×1 at 0.4714 0.2456 0.4663
O ×1 at 0.5266 0.7537 0.5177
O ×1 at 0.0285 0.2509 0.9844
O ×1 at 0.9699 0.7517 0.0293
O ×1 at 0.0303 0.2505 0.5163
O ×1 at 0.9682 0.7517 0.4699
Volume 424.7 Å³ per formula unit, formation energy -105.61 eV per formula unit

Li2SnS2O8
Space group Pbca (No. 61), 104 atoms in the conventional cell
Cell: a = 9.163 Å, b = 9.626 Å, c = 16.225 Å
Li ×8 at 0.0673 0.8268 0.4392
Li ×8 at 0.1758 0.3876 0.3635
Sn ×8 at 0.1784 0.5480 0.1493
S ×8 at 0.0749 0.6490 0.7468
S ×8 at 0.1667 0.1230 0.4627
O ×8 at 0.0096 0.1390 0.4412
O ×8 at 0.9852 0.4188 0.3255
O ×8 at 0.0039 0.9039 0.3240
O ×8 at 0.0564 0.8001 0.7448
O ×8 at 0.1765 0.3451 0.0517
O ×8 at 0.2141 0.5202 0.9482
O ×8 at 0.2321 0.6128 0.7538
O ×8 at 0.2559 0.2179 0.4137
Volume 178.9 Å³ per formula unit, formation energy -23.94 eV per formula unit

Na2PtO2
Space group Immm (No. 71), 10 atoms in the conventional cell
Cell: a = 3.114 Å, b = 4.543 Å, c = 9.499 Å
Na ×4 at 0.0000 0.5000 0.6779
Pt ×2 at 0.5000 0.0000 0.5000
O ×4 at 0.5000 0.5000 0.8602
>>>

== Reply ==
O ×1 at 0.5434 0.9741 0.2498